
i hope this is the post that gets me out of the greys...

Apparently that’s what you can do with parts of people’s lives you find unsavoury: just write them out.

Of course farrahs current “boyfriend” isn’t interested in hanging out with her crotch-droppings. Dudes don’t generally climb onto d-list bilge pumps because they’re aching for an instant family. He wants his fifteen minutes; his dicky sticky; and without the kindercrap.

Unpopular opinion, but I don’t think Josh is going to do anything to his daughters. I think his molestation of his sisters was a symptom of how fucked up his family was regarding his parents always for some reason NEEDING to kiss and be intimate in front of their children, while repressing normal sexual outlets for a

Hey Mark, I’m in Florida, let me check my local news and see if I can find you something interesting. I mean... it is a holiday weekend in Florida, odds are pretty good that something hilariously weird or awful happened.

Not mention he may change her diaper and we’ve read the pamphlets telling what sluts babies are. What’s a guy expected to do when confronted with all that infant sexuality?

Dear Friends,

My molester uncle told this joke in front of my parents and me:

Next comes a data listing. The text continues afterwards.
# Geometry and vibrations, computed (isolated molecules, Å, at the energy minimum)

## O=C(O)C/C=C/C=C/C=C/CCO, C10H14O3

Vibrational wavenumbers, cm⁻¹: 22, 28, 47, 58, 61, 102, 106, 162, 198, 209, 238, 256, 285, 327, 374, 399, 411, 508, 525, 543, 599, 639, 666, 784, 807, 838, 891, 898, 948, 955, 988, 1010, 1026, 1029, 1081, 1101, 1119, 1149, 1163, 1186, 1208, 1226, 1237, 1256, 1291, 1310, 1314, 1322, 1328, 1334, 1337, 1379, 1422, 1455, 1458, 1494, 1532, 1648, 1698, 1707, 1821, 3003, 3027, 3039, 3046, 3098, 3104, 3130, 3136, 3138, 3144, 3150, 3172, 3770, 3858
Zero-point energy: 588.1 kJ/mol
Entropy at 298.15 K (vibrations below 60 cm^-1 counted as 60): 520.7 J/(mol K)
Rotational constants (GHz): 3.517, 0.146, 0.144

27
O=C(O)C/C=C/C=C/C=C/CCO C10H14O3
O 2.83 -4.78 -0.88
C 1.84 -4.98 -1.54
O 1.82 -5.83 -2.58
C 0.48 -4.36 -1.31
C 0.53 -3.19 -0.38
C -0.07 -2.02 -0.64
C -0.04 -0.89 0.26
C -0.65 0.29 0.00
C -0.62 1.42 0.90
C -1.23 2.59 0.64
C -1.19 3.78 1.54
C -0.44 4.94 0.91
O -0.55 6.05 1.78
H 2.71 -6.20 -2.64
H -0.14 -5.16 -0.90
H 0.05 -4.10 -2.27
H 1.08 -3.32 0.54
H -0.60 -1.89 -1.58
H 0.51 -1.00 1.19
H -1.20 0.40 -0.93
H -0.07 1.31 1.82
H -1.78 2.70 -0.29
H -0.72 3.53 2.49
H -2.21 4.12 1.77
H 0.60 4.66 0.75
H -0.88 5.17 -0.07
H -0.05 6.78 1.41

## O=C(O)C/C=C/C=C/C=C/CCl, C9H11ClO2

Vibrational wavenumbers, cm⁻¹: 23, 31, 36, 51, 95, 122, 138, 190, 221, 257, 281, 352, 370, 410, 477, 514, 538, 585, 640, 662, 719, 794, 837, 888, 899, 922, 948, 955, 986, 1025, 1098, 1104, 1149, 1158, 1167, 1192, 1220, 1253, 1280, 1295, 1320, 1324, 1326, 1332, 1376, 1422, 1457, 1491, 1647, 1696, 1706, 1821, 3032, 3089, 3104, 3140, 3142, 3147, 3150, 3153, 3168, 3172, 3772
Zero-point energy: 477.7 kJ/mol
Entropy at 298.15 K (vibrations below 60 cm^-1 counted as 60): 490.1 J/(mol K)
Rotational constants (GHz): 4.755, 0.147, 0.145

23
O=C(O)C/C=C/C=C/C=C/CCl C9H11ClO2
O -1.40 -4.27 1.43
C -0.20 -4.35 1.40
O 0.48 -5.30 2.08
C 0.72 -3.47 0.61
C 0.04 -2.27 0.04
C 0.50 -1.02 0.19
C -0.16 0.14 -0.37
C 0.29 1.40 -0.22
C -0.38 2.56 -0.77
C 0.04 3.82 -0.60
C -0.67 4.99 -1.17
Cl 0.38 5.86 -2.34
H -0.18 -5.83 2.53
H 1.13 -4.10 -0.19
H 1.57 -3.20 1.24
H -0.88 -2.45 -0.50
H 1.41 -0.85 0.75
H -1.07 -0.03 -0.94
H 1.20 1.58 0.35
H -1.27 2.37 -1.36
H 0.94 4.02 -0.03
H -1.56 4.70 -1.71
H -0.92 5.72 -0.41

## O=C(O)C/C=C/C=C/C=C\CCl, C9H11ClO2

Vibrational wavenumbers, cm⁻¹: 20, 23, 32, 52, 91, 101, 156, 201, 230, 270, 282, 344, 376, 475, 500, 524, 526, 625, 640, 662, 707, 791, 815, 883, 898, 931, 951, 955, 992, 1009, 1022, 1103, 1137, 1150, 1173, 1198, 1220, 1256, 1276, 1288, 1300, 1328, 1336, 1346, 1416, 1448, 1458, 1500, 1637, 1688, 1704, 1821, 3032, 3101, 3104, 3140, 3149, 3152, 3163, 3171, 3173, 3186, 3773
Zero-point energy: 478.6 kJ/mol
Entropy at 298.15 K (vibrations below 60 cm^-1 counted as 60): 489.9 J/(mol K)
Rotational constants (GHz): 2.772, 0.170, 0.164

23
O=C(O)C/C=C/C=C/C=C\CCl C9H11ClO2
O -3.87 -2.11 -1.54
C -3.05 -2.11 -2.43
O -3.39 -2.22 -3.73
C -1.56 -2.02 -2.26
C -1.16 -1.63 -0.87
C -0.30 -0.63 -0.60
C 0.10 -0.27 0.74
C 0.95 0.74 1.02
C 1.35 1.07 2.37
C 2.16 2.07 2.75
C 2.81 3.05 1.83
Cl 4.59 2.81 1.80
H -4.35 -2.30 -3.75
H -1.17 -3.01 -2.51
H -1.16 -1.33 -3.00
H -1.60 -2.19 -0.06
H 0.13 -0.06 -1.42
H -0.32 -0.84 1.55
H 1.37 1.30 0.19
H 0.94 0.44 3.15
H 2.39 2.19 3.80
H 2.47 2.97 0.81
H 2.66 4.07 2.18

## O=C(O)C/C=C/C=C\C=C/CCl, C9H11ClO2

Every single thing about this family gives me the creeps. Like in an Omen kind of way. It’s like they are the polar opposite of the morals and values that they purport to stand for. There’s such a disconnect between what they think being a “good person” is and what actually just being decent means.

Didn’t Rosie’s last divorce end acrimoniously as well? I mean, like REALLY acrimoniously? Why can’t she just be the nice talk show lady like I think of her in my head?

I mean who in their right fucking mind adamantly supports a child molester? I know his son killed a dog for giggles but still.

Good. Also:

The fact that this woman will be 83 years old when her children graduate high school rubs me the wrong way, provided she survives to graduation. Taking care of aging parents is a hard thing to do. It’s certainly not something that young teenagers should be forced into because their mother decided it would be cool to

Good mother or not, she’ll be 80 when these kids are 15. As young as she thinks kids keep her, she will be elderly when they are adolescents, I don't think it's possible for her to be as good of a mother as someone younger could be. There’s a very high probability she’ll die when they’re still quite young. She's too

You can’t be a good mother to that many children. Period. My mom, who had five, and did a good job, would be the first day that. And it took tons of money.

Does anyone else feel like she's treating having and raising children like a hobby? Something about this rubs me the wrong way.

Who the hell allows a 65 year old woman to undergo IVF? Totally out of control. Adopt, people, adopt.

-- calculated results --
+++
Reaction thermochemistry (computed, gas phase, 298.15 K, machine-learned potential, ±0.8 kcal/mol):

reaction: heat of reaction (kcal/mol)
CCNS(=O)(=O)c1cccc(CO)c1 + nitric acid (O[N+](=O)[O-]) = CCNS(=O)(=O)c1cccc(CO)c1[N+](=O)[O-] + water (O): -25.5
CCNS(=O)(=O)c1cccc(CO)c1 = CCNS(=O)(=O)c1cccc(C=O)c1 + hydrogen ([H][H]): 14.8
CCNS(=O)(=O)c1cccc(CO)c1 + chlorine (ClCl) = O=S(=O)(NCCCl)c1cccc(CO)c1 + hydrogen chloride (Cl): -28.5
CCNS(=O)(=O)c1cccc(CO)c1 + chlorine (ClCl) = CCNS(=O)(=O)c1ccc(Cl)c(CO)c1 + hydrogen chloride (Cl): -29.3
CC(C)(C)CC(=O)OCCO + methane (C) = ethanol (CCO) + COC(=O)CC(C)(C)C: 6.2
CC(C)(C)CC(=O)OCCO + water (O) = CC(C)(C)CC(=O)O + ethylene glycol (OCCO): 4.4
CC(C)(C)CC(=O)OCCO = CC(C)(C)CC(=O)OCC=O + hydrogen ([H][H]): 19.9
CC(C)(C)CC(=O)OCCO + methane (C) = CCC(C)(C)C + O=COCCO: 10.9
CCc1nccc(NC(C)=O)n1 + chlorine (ClCl) = CCc1ncc(Cl)c(NC(C)=O)n1 + hydrogen chloride (Cl): -24.9
CCc1nccc(NC(C)=O)n1 + chlorine (ClCl) = CC(=O)Nc1ccnc(C(C)Cl)n1 + hydrogen chloride (Cl): -28.8
CCc1nccc(NC(C)=O)n1 + nitric acid (O[N+](=O)[O-]) = CCc1ncc([N+](=O)[O-])c(NC(C)=O)n1 + water (O): -23.5
CCc1nccc(NC(C)=O)n1 + chlorine (ClCl) = CCc1nccc(NC(=O)CCl)n1 + hydrogen chloride (Cl): -25.9
CC(=O)NCCCCCOC(C)=O + methane (C) = CCCCCOC(C)=O + N-methylacetamide (CNC(C)=O): 6.4
CC(=O)NCCCCCOC(C)=O + methane (C) = CCCCCNC(C)=O + methyl acetate (COC(C)=O): 6.9
CC(=O)NCCCCCOC(C)=O + chlorine (ClCl) = CC(=O)NCCC(Cl)CCOC(C)=O + hydrogen chloride (Cl): -33.2
CC(=O)NCCCCCOC(C)=O + water (O) = CC(=O)NCCCCCO + acetic acid (CC(=O)O): 3.9
CS(=O)(=O)COC(=O)C(N)c1ccccc1 + nitric acid (O[N+](=O)[O-]) = CS(=O)(=O)COC(=O)C(N)c1ccc([N+](=O)[O-])cc1 + water (O): -29.2
CS(=O)(=O)COC(=O)C(N)c1ccccc1 + chlorine (ClCl) = CS(=O)(=O)COC(=O)C(N)c1ccc(Cl)cc1 + hydrogen chloride (Cl): -29.8
CS(=O)(=O)COC(=O)C(N)c1ccccc1 + nitric acid (O[N+](=O)[O-]) = CS(=O)(=O)COC(=O)C(N)c1ccccc1[N+](=O)[O-] + water (O): -28.9
CS(=O)(=O)COC(=O)C(N)c1ccccc1 + chlorine (ClCl) = CS(=O)(=O)C(Cl)OC(=O)C(N)c1ccccc1 + hydrogen chloride (Cl): -25.8
FC(F)(F)On1ccnn1 + chlorine (ClCl) = FC(F)(F)On1cc(Cl)nn1 + hydrogen chloride (Cl): -25.1
FC(F)(F)On1ccnn1 + chlorine (ClCl) = FC(F)(F)On1nncc1Cl + hydrogen chloride (Cl): -22.8
FC(F)(F)On1ccnn1 + nitric acid (O[N+](=O)[O-]) = O=[N+]([O-])c1cn(OC(F)(F)F)nn1 + water (O): -22.0
FC(F)(F)On1ccnn1 + nitric acid (O[N+](=O)[O-]) = O=[N+]([O-])c1cnnn1OC(F)(F)F + water (O): -16.2
N#CC1CC1C=Cc1ccco1 + nitric acid (O[N+](=O)[O-]) = N#CC1CC1C=Cc1occc1[N+](=O)[O-] + water (O): -27.2
N#CC1CC1C=Cc1ccco1 + hydrogen chloride (Cl) = N#CC1CC1C(Cl)Cc1ccco1: -12.3
N#CC1CC1C=Cc1ccco1 + hydrogen chloride (Cl) = N#CC1CC1CC(Cl)c1ccco1: -11.2
N#CC1CC1C=Cc1ccco1 + chlorine (ClCl) = N#CC1CC1C=Cc1occc1Cl + hydrogen chloride (Cl): -26.8
CCC1CCCC(c2ccccc2)O1 + chlorine (ClCl) = CCC1(Cl)CCCC(c2ccccc2)O1 + hydrogen chloride (Cl): -35.5
CCC1CCCC(c2ccccc2)O1 + chlorine (ClCl) = CCC1CCCC(c2ccccc2Cl)O1 + hydrogen chloride (Cl): -30.1
CCC1CCCC(c2ccccc2)O1 + methane (C) = ethane (CC) + CC1CCCC(c2ccccc2)O1: 2.8
CCC1CCCC(c2ccccc2)O1 + chlorine (ClCl) = CCC1CC(Cl)CC(c2ccccc2)O1 + hydrogen chloride (Cl): -31.0
Nc1ccc(C2CCC(F)C2=O)cc1 + methylamine (CN) = CN=C1C(F)CCC1c1ccc(N)cc1 + water (O): -5.0
Nc1ccc(C2CCC(F)C2=O)cc1 + chlorine (ClCl) = Nc1ccc(C2(Cl)CCC(F)C2=O)cc1 + hydrogen chloride (Cl): -28.4
Nc1ccc(C2CCC(F)C2=O)cc1 + chlorine (ClCl) = Nc1ccc(C2CCC(F)C2=O)cc1Cl + hydrogen chloride (Cl): -30.6
Nc1ccc(C2CCC(F)C2=O)cc1 + hydrogen ([H][H]) = Nc1ccc(C2CCC(F)C2O)cc1: -18.2
+++

I presume they were born at 26 weeks, prematurely, rather than born 26 weeks premature.

Sadly it’s not even close for me. I once did a postpartum home visit to find that the infant had died several days before but the mother was still bathing and dressing the little body and frantic because “She just won’t eat.” I suspect this will turn out to be something similar. Grief can do some powerfully tragic

The page is interrupted here by numbers from a calculation:
<<<
**Enthalpies of isomers, computed (isolated molecules, 298.15 K)**

C13H19N (±1 kJ/mol):

isomer: relative enthalpy (kJ/mol)
- C/N=C(\Cc1ccccc1)C(C)(C)C: 0
- C/N=C(/Cc1ccccc1)C(C)(C)C: 22

C2H3N3O (±0.7 kJ/mol):

- [N-]=[N+]=N/C=C\O: 0
- [N-]=[N+]=N/C=C/O: 17

C8H7Br (±1.7 kJ/mol):

- C=Cc1cccc(Br)c1: 0
- Br/C=C/c1ccccc1: 2
- Br[C@@H]1C=CC2=CC=C[C@H]21: 99

C13H17F (±3 kJ/mol):

- C[C@H]1CC[C@H](c2ccc(F)cc2)CC1: 0
- Cc1ccc([C@@H]2CC[C@@H](CF)C2)cc1: 26

C5H7BrO5 (±2 kJ/mol):

- COC(=O)[C@@H](O)C(=O)OCBr: 44
- CC(=O)O[C@@H](O)C(=O)OCBr: 5
- CC(=O)OCOC(=O)[C@@H](O)Br: 0

C13H22N4O5S2 (±1.4 kJ/mol):

- CS(=O)(=O)[C@@H]1[C@@H](NC(=O)N[C@H]2C[C@@H]3CCN[C@H]3[C@@H](S)N2)[C@@H]1C(=O)O: 26
- CS(=O)(=O)[C@@H]1[C@@H](NC(=O)N[C@@H]2C[C@H]3CCN[C@H]3[C@H](S)N2)[C@H]1C(=O)O: 0
- CS(=O)(=O)[C@@H]1[C@@H](NC(=O)N[C@@H]2C[C@H]3CCN[C@@H]3[C@H](S)N2)[C@@H]1C(=O)O: 31
- CS(=O)(=O)[C@@H]1[C@@H](NC(=O)N[C@H]2C[C@H]3CCN[C@@H]3[C@@H](S)N2)[C@@H]1C(=O)O: 14


Computed conformers (gas phase, atoms numbered as in the SMILES, hydrogens last, ±0.4 kJ/mol)

CC(=O)[C@H](F)COc1ccccc1:

{"conformer": "1", "shape": "C1-C2-C4-F5 11°; C2-C4-C6-O7 55°; C4-C6-O7-C8 -179°; C6-O7-C8-C9 1°", "energy_above_the_lowest_kj_per_mol": 0.0}
{"conformer": "2", "shape": "C1-C2-C4-F5 -8°; C2-C4-C6-O7 -169°; C4-C6-O7-C8 -178°; C6-O7-C8-C9 -3°", "energy_above_the_lowest_kj_per_mol": 4.3}
{"conformer": "3", "shape": "C1-C2-C4-F5 -2°; C2-C4-C6-O7 -163°; C4-C6-O7-C8 77°; C6-O7-C8-C9 -175°", "energy_above_the_lowest_kj_per_mol": 4.8}
{"conformer": "4", "shape": "C1-C2-C4-F5 15°; C2-C4-C6-O7 50°; C4-C6-O7-C8 101°; C6-O7-C8-C9 163°", "energy_above_the_lowest_kj_per_mol": 5.7}

C=CCN(c1c[nH]nn1)c1cc(C=C)ccc1OC(F)(F)F:

{"conformer": "1", "shape": "C1-C2-C3-N4 -112°; C2-C3-N4-C5 -78°; C3-N4-C5-C6 -177°; C3-N4-C10-C11 -109°; C11-C12-C13-C14 -12°", "energy_above_the_lowest_kj_per_mol": 0.0}
{"conformer": "2", "shape": "C1-C2-C3-N4 -113°; C2-C3-N4-C5 -78°; C3-N4-C5-C6 -177°; C3-N4-C10-C11 -108°; C11-C12-C13-C14 -169°", "energy_above_the_lowest_kj_per_mol": 0.4}
{"conformer": "3", "shape": "C1-C2-C3-N4 -115°; C2-C3-N4-C5 75°; C3-N4-C5-C6 -160°; C3-N4-C10-C11 -120°; C11-C12-C13-C14 -171°", "energy_above_the_lowest_kj_per_mol": 4.0}
{"conformer": "4", "shape": "C1-C2-C3-N4 -112°; C2-C3-N4-C5 -77°; C3-N4-C5-C6 180°; C3-N4-C10-C11 -107°; C11-C12-C13-C14 -167°", "energy_above_the_lowest_kj_per_mol": 5.8}
{"conformer": "5", "shape": "C1-C2-C3-N4 -133°; C2-C3-N4-C5 73°; C3-N4-C5-C6 -2°; C3-N4-C10-C11 -119°; C11-C12-C13-C14 -174°", "energy_above_the_lowest_kj_per_mol": 5.9}

CCO[C@H](Oc1ocnc1N(C)C)c1cnon1:

{"conformer": "1", "shape": "C1-C2-O3-C4 171°; C2-O3-C4-O5 -71°; O3-C4-O5-C6 -55°; C4-O5-C6-O7 -85°; N9-C10-N11-C12 -119°", "energy_above_the_lowest_kj_per_mol": 0.0}
{"conformer": "2", "shape": "C1-C2-O3-C4 -176°; C2-O3-C4-O5 -66°; O3-C4-O5-C6 -57°; C4-O5-C6-O7 168°; N9-C10-N11-C12 62°", "energy_above_the_lowest_kj_per_mol": 4.7}
{"conformer": "3", "shape": "C1-C2-O3-C4 138°; C2-O3-C4-O5 -108°; O3-C4-O5-C6 57°; C4-O5-C6-O7 -121°; N9-C10-N11-C12 -123°", "energy_above_the_lowest_kj_per_mol": 6.1}
{"conformer": "4", "shape": "C1-C2-O3-C4 180°; C2-O3-C4-O5 62°; O3-C4-O5-C6 166°; C4-O5-C6-O7 180°; N9-C10-N11-C12 -60°", "energy_above_the_lowest_kj_per_mol": 8.6}
{"conformer": "5", "shape": "C1-C2-O3-C4 -168°; C2-O3-C4-O5 61°; O3-C4-O5-C6 65°; C4-O5-C6-O7 -150°; N9-C10-N11-C12 65°", "energy_above_the_lowest_kj_per_mol": 10.7}

CC(=O)O[C@H]1CC[C@H](CN)C1=O:
>>>
Back to the page.

This isn't that uncommon actually. Losing a child is a unique loss that isn't comparable to anything else. Nobody knows how they would react after they lost their child. Lots of women go into shock and don't hand over their child's body right away when something happens to them. I just hope she's getting help and has